We know that finding your way back into your body after giving birth can feel like uncharted territory. While we can never “go back” to the body we had before pregnancy and birth, we can most certainly move forward into a new body that feels strong and empowered. We chatted with three different movement experts — all of whom specialize in working with postpartum mamas. Chloe, a physiotherapist, master Pilates instructor and founder of online Pilates studio Go Chlo Pilates, Darlene, a NASM and AFAA certified personal trainer and group fitness trainer and founder of Girl Up, a fitness app for women and RISE Training LLC, and Corinne, a classically trained yoga instructor, the founder of Birthing Mama and the owner/director of Yoga Center Amherst. We are super excited to hear more from each woman about how to safely begin moving again after giving birth, and how to exercise effectively while postpartum. Check out how you can get started…
How soon can a woman get back to exercise post birth?
Chloe:It depends what type of birth they had. For uncomplicated vaginal births, women can return to exercise after two weeks, as long as they have had clearance from their midwife or obstetrician to do so. For c-sections, it’s important to wait 6 weeks before returning to exercise. There is a lot of healing that needs to happen before exercising so use the time to rest and recover. It’s important to note however, that while this is when women are physically “safe” to return to exercise, they might not feel ready to at this point, and that is ok! There’s no rush and women should return to exercise when they feel ready to do so.
Darlene: Six weeks with a doctor's approval. The Department of Health and Human Services recommends at least 150 minutes a week of moderate-intensity aerobic activity — preferably spread throughout the week — after pregnancy. Consider these guidelines:
- Take time to warm up and cool down.
- Begin slowly and increase your pace gradually.
- Drink plenty of fluids.
- Wear a supportive bra, and wear nursing pads if you're breast-feeding in case your breasts leak.
- Stop exercising if you feel pain.
Regular exercise after pregnancy can:
- Promote weight loss, particularly when combined with reduced calorie intake
- Improve your cardiovascular fitness
- Strengthen and tone abdominal muscles
- Boost your energy level
Staying physically active can also help:
- Relieve stress
- Promote better sleep
- Reduce symptoms of postpartum depression
Corinne: While modern postural yoga can fit into the category of exercise, the true meaning and practice of yoga is much more than exercise. Yoga can also be experienced as a deep spiritual practice, and thus a woman can begin immediately post birth. I usually recommend joining a postnatal/parent and baby yoga class around 4 weeks after a vaginal birth and about 6-7 weeks after a cesarean birth. It’s important to remember, though, that no two people are exactly the same, and some are ready sooner than others. I encourage mamas to listen to their body and inner knowing about when to join a class - and sometimes, women will join after two weeks solely for the emotional/mental/spiritual support of the class.
/*
# Calculated tautomeric equilibria (gas phase, 298.15 K, from a machine-learned potential, ±0.4 kcal/mol)

| tautomer A | tautomer B | ΔH (A to B) (kcal/mol) | ΔG (A to B) (kcal/mol) |
| --- | --- | --- | --- |
| CC(=O)NC(C)(O)C#N | CC(O)=NC(C)(O)C#N | 12.9 | 13.7 |
| CC(=O)NC(C)(O)C#N | C=C(O)NC(C)(O)C#N | 25.2 | 26.1 |
*/
What are the general modifications that must be made soon after birth - and do they differ between c-section and vaginal birth?
Chloe: There are some important modifications to make soon after birth! Due to pregnancy, the abdominal muscles at the front of the belly and the layer of tissue between the muscle, called your rectus abdominis and linea alba respectively, can stretch. This is called a diastasis rectus abdominis, or is sometimes referred to as abdominal separation. After a baby, it’s important to heal any separation and rebuild strength in the core muscles slowly and safely. This includes avoiding exercises like curl ups, front planks, roll downs and crunches until appropriate strength is built back up. Some modifications are toe taps (keeping the head flat), kneeling side planks, and bridges.
Pregnancy and often childbirth, places a lot of load on the pelvic floor muscles, the group of muscles in the pelvic region that control our continence (the ability to hold on when needing the toilet). As a result, high impact activities should be avoided soon after birth. Instead, modify the exercises to make them low impact. For example, squat instead of squat jump, walk instead of run, step lunge instead of jump lunge. With time, you can return but it’s important to only return when your body is ready.
There are no major differences in the modifications between c-section and vaginal birth. If there were complications in the birth however (e.g. tearing, episiotomy), it’s important to get individualized advice from a women’s health physical therapist.
Darlene: After giving birth (for c-section and vaginal birth) the pelvic floor needs exercises that aim at strengthening it. These are strength exercises that are safe to do right after childbirth. Kegel exercises aim to tone the muscles that support your bladder, bowel, and uterus. They consist of contracting and relaxing the muscles. If possible, try doing 10 repetitions three times a day. Other exercises that are acceptable after giving birth are: walking, pelvic tilt, modified side plank (with bottom knee bent) and bridge.
Geometry (calculated, gas phase, Å, at the energy minimum)

32
C13H16N2O
H 2.09 4.63 1.26
H -3.72 -0.02 -0.38
C 0.06 0.08 0.97
H 0.96 -1.78 -0.66
H -0.35 -0.83 1.39
H 1.54 -3.42 -0.53
C 2.87 3.90 1.49
C -3.18 -0.69 0.27
H -1.89 0.30 -1.74
C 1.11 2.43 -0.09
C -0.58 -3.27 -0.36
H -0.67 -0.94 -1.92
C -1.23 -0.37 -1.18
H 1.50 3.33 -0.52
C 0.74 -2.81 -0.94
O 2.31 2.71 2.01
H -3.86 -1.47 0.62
H -0.05 1.97 -1.83
C 1.46 2.02 1.19
C 0.23 1.64 -0.83
H -2.84 -0.12 1.14
C 0.80 -2.91 -2.40
N 0.83 -2.96 -3.56
H 1.21 0.55 2.72
N -2.08 -1.29 -0.45
C -0.31 0.47 -0.33
H 3.51 4.30 2.28
H -0.63 -4.32 -0.10
H -2.52 -3.12 0.33
H 3.46 3.71 0.60
C -1.71 -2.58 -0.15
C 0.93 0.85 1.72

Structure: COc1ccc(CN(C)/C=C\CC#N)cc1

31
C12H16ClNO
C 0.19 2.40 -1.35
H 0.27 5.63 -1.14
C 0.07 4.66 -0.69
C 0.49 1.47 -2.34
H -2.70 -2.74 -0.34
C 0.96 -2.14 2.22
H -2.73 -1.13 0.41
C -0.09 -0.35 -0.85
C -2.35 -2.16 0.52
H -2.78 -2.58 1.42
C 0.35 0.12 -2.10
N -0.91 -2.21 0.60
H 0.84 1.83 -3.30
H -1.00 -2.69 2.57
C 2.12 -1.62 1.46
H 0.79 -2.29 -0.58
C -0.31 -2.34 1.82
C -0.39 0.59 0.13
H -0.98 4.61 -0.39
H 1.85 -0.92 0.68
H 1.16 -2.44 3.24
O 0.36 3.70 -1.69
H -0.50 2.65 0.68
H 2.84 -1.15 2.12
Cl 3.07 -2.93 0.62
C -0.20 -1.84 -0.60
H 0.59 -0.59 -2.88
C -0.25 1.96 -0.11
H -0.73 -2.29 -1.45
H 0.70 4.53 0.19
H -0.72 0.25 1.10

Structure: COc1ccc(CN(C)/C=C\CCl)cc1

31
C12H16FNO
H 3.02 2.38 -0.73
H 0.90 -0.62 3.86
C 2.69 1.52 1.18
C 0.65 -1.09 2.91
C -1.38 -1.44 -2.01
H 0.84 -2.16 3.01
C -4.03 1.02 -2.26
H 1.41 -2.28 0.77
H 2.28 -0.97 0.00
H -3.45 1.94 -2.38
C -0.26 -1.72 -1.26
H -4.44 0.98 -1.26
H -2.34 1.43 -0.46
O -3.23 -0.12 -2.53
C 2.78 1.41 -0.30
N 1.48 -0.54 1.86
H -0.41 -0.94 2.72
H -1.69 -2.09 -2.82
H 1.87 1.03 -0.76
H 2.11 0.95 3.09
C 2.09 0.67 2.05
F 3.82 0.55 -0.70
H 0.32 -2.61 -1.48
C -1.77 0.54 -0.70
C -2.14 -0.30 -1.74
C 1.39 -1.20 0.58
C 0.14 -0.88 -0.21
H 3.18 2.36 1.64
H -0.34 0.91 0.85
C -0.63 0.25 0.05
H -4.83 1.00 -2.99

Structure: COc1ccc(CN(C)/C=C\CF)cc1

-----

## Hydrogenation of the C=C bond with [H][H] by substituent (computed, gas phase, 298.15 K, ±2 kJ/mol)

| substituent | molecule | product | reaction enthalpy (kJ/mol) |
| --- | --- | --- | --- |
| propargyl | C#CCC1C=C1CCO | C#CCC1CC1CCO | -217.0 |
| H | OCCC1=CC1 | OCCC1CC1 | -216.6 |
| cyanomethyl | N#CCC1C=C1CCO | N#CCC1CC1CCO | -209.0 |
| trifluoromethyl | OCCC1=CC1C(F)(F)F | OCCC1CC1C(F)(F)F | -208.5 |
| 2-furyl | OCCC1=CC1c1ccco1 | OCCC1CC1c1ccco1 | -204.7 |
| 2-thienyl | OCCC1=CC1c1cccs1 | OCCC1CC1c1cccs1 | -202.1 |
| nitro | O=[N+]([O-])C1C=C1CCO | O=[N+]([O-])C1CC1CCO | -181.8 |

-----

## Computed bond lengths and angles (gas phase, atoms numbered as in the SMILES, hydrogens last)

### CS/C=C(\O)CC(C)(C)C

| bond | length (Å) |
| --- | --- |
| C1-S2 | 1.809 |
| S2-C3 | 1.754 |
| C3=C4 | 1.346 |
| C4-O5 | 1.353 |
| C4-C6 | 1.494 |
| C6-C7 | 1.544 |
| C7-C8 | 1.526 |
| C7-C9 | 1.527 |
| C7-C10 | 1.526 |

| angle | value (degrees) |
| --- | --- |
| C1-S2-C3 | 100.9 |
| S2-C3-C4 | 120.7 |
| C3-C4-O5 | 122.7 |
| C3-C4-C6 | 124.0 |
| O5-C4-C6 | 113.3 |
| C4-C6-C7 | 115.7 |
| C6-C7-C8 | 111.3 |
| C6-C7-C9 | 107.2 |
| C6-C7-C10 | 110.2 |
| C8-C7-C9 | 109.2 |
| C8-C7-C10 | 109.7 |
| C9-C7-C10 | 109.2 |

### CS/C=C(/O)CC1CCC1

| bond | length (Å) |
| --- | --- |
| C1-S2 | 1.806 |
| S2-C3 | 1.750 |
| C3=C4 | 1.343 |
| C4-O5 | 1.366 |
| C4-C6 | 1.490 |
| C6-C7 | 1.520 |
| C7-C8 | 1.544 |
| C8-C9 | 1.544 |
| C9-C10 | 1.545 |
| C10-C7 | 1.545 |

| angle | value (degrees) |
| --- | --- |
| C1-S2-C3 | 100.3 |
-- end --
Corinne: Postnatal yoga addresses and nurtures the body, mind and soul. We take the slow and steady approach when entering into any movement or posture, and I like to encourage my students to ask themselves questions like, “how does this feel” and “do I feel inwardly supported enough to proceed with this next action”. Awareness of breath is super important, and then the physical movement linked to the breath enables a mindful practice. We start small and simple, only to build upon what is right for each individual woman. Various options for each pose are always offered, while encouraging the breath to be the guide. Everyone will require something different based on vaginal vs. cesarean, but also simply because every birth is unique! Because our bodies are in a time of healing post-birth, safe body mechanics around picking up or carrying your baby, how to work with handling the car seat carefully, positions for nursing or feeding your baby and transitioning from one posture to the next, safely, are all important things to take into consideration as well.
Given that many mamas are juggling babies/older kids with their exercise routines, what are the most effective exercises they can do in a 10-15 window of time?
Chloe: A Go Chlo Pilates Movement Snack of course! These classes were designed with busy mums in mind! They are short (under 15 minute) workouts that are designed to be done from home, at any time, and with minimal equipment. Just roll out your mat during nap time! All Movement Snacks address different goals like rebuilding core strength safely, glute strength, postural strength or upper back mobility. You can try one here!
Darlene: For short periods of time, you can do any of the exercises already mentioned...just reduce the reps and sets or if you are walking, reduce the time.
Corinne: For a 10-15 minute practice, I would suggest:
- Seated Circles, linking breath to movement (use victorious breath/ujjayi to ground and balance the nervous system) while beginning to engage the root lock/belly pit (if familiar with)
- Hands and knees with cat/cow extension and flexion – can add-in leg extensions like the moving sun bird and modified bow, (if familiar with), followed by a few breaths in child’s pose to direct air into the side and back lungs with pelvic floor toning
- Transition mindfully and breathfully to downward dog and then walk feet to hands and slowly make your way to standing
- Few rounds of modified sun salutations with continued ujjayi breathing (classical, A or B)
- Seated Twist
- Supine with some abdominal toning practices, pelvic floor toning, and close with 5-10 breaths in a yummy restorative posture like supported fish
What are the three best exercises or poses a mama can do for optimal postpartum health?
Pelvic floor and deep core engagement with the breath
- Find a comfortable position and close your eyes
- Inhale into the sides of the ribcage, and let the body fully relax
- Exhale and engage through your pelvic floor (by drawing in through your vagina and anus), and your deep core (by drawing your belly button to spine)
- Inhale and fully relax again
- Repeat x 20, once a day
Prefer a video? Try the exercise here.
Toe Taps
- Lay on your back, knees bent and feet flat on the mat
- Maintain neutral spine, with a small space between the low back and the mat
- Engage through the pelvic floor and deep core muscles
- Inhale and prepare
- Exhale and float one leg to tabletop
- Inhale lower the leg
- Exhale and float the other leg to tabletop
- Inhale lower the leg
(calculated results from elsewhere)
/*
Computed conformers (isolated molecules, atoms numbered as in the SMILES, hydrogens last, ±0.4 kJ/mol)

OCc1cccnc1F:

conformer: shape, relative energy (kJ/mol)
- 1: H10-O1-C2-C3 180°; O1-C2-C3-C4 0°, 0.00
- 2: H10-O1-C2-C3 74°; O1-C2-C3-C4 13°, 1.09

C=C(C)CN(C)C(=O)CC(C)(C)C:

- 1: C1-C2-C4-N5 7°; C2-C4-N5-C6 85°; C4-N5-C7-O8 175°; N5-C7-C9-C10 172°; C7-C9-C10-C11 -59°, 0.00
- 2: C1-C2-C4-N5 121°; C2-C4-N5-C6 -65°; C4-N5-C7-O8 6°; N5-C7-C9-C10 178°; C7-C9-C10-C11 -61°, 0.51
- 3: C1-C2-C4-N5 -119°; C2-C4-N5-C6 77°; C4-N5-C7-O8 4°; N5-C7-C9-C10 175°; C7-C9-C10-C11 -178°, 1.01
- 4: C1-C2-C4-N5 113°; C2-C4-N5-C6 -77°; C4-N5-C7-O8 -2°; N5-C7-C9-C10 99°; C7-C9-C10-C11 57°, 1.01
- 5: C1-C2-C4-N5 7°; C2-C4-N5-C6 86°; C4-N5-C7-O8 179°; N5-C7-C9-C10 -104°; C7-C9-C10-C11 63°, 1.15

C[Si](C)(C)c1nnncc1CCO:

- 1: C1-Si2-C5-N6 -7°; C9-C10-C11-C12 78°; C10-C11-C12-O13 -67°; C11-C12-O13-H28 171°, 0.00
- 2: C1-Si2-C5-N6 -8°; C9-C10-C11-C12 82°; C10-C11-C12-O13 -64°; C11-C12-O13-H28 80°, 0.87
- 3: C1-Si2-C5-N6 -47°; C9-C10-C11-C12 -95°; C10-C11-C12-O13 65°; C11-C12-O13-H28 -173°, 1.07
- 4: C1-Si2-C5-N6 170°; C9-C10-C11-C12 98°; C10-C11-C12-O13 180°; C11-C12-O13-H28 -63°, 3.27

O=S(=O)([C@@H]1CC[C@@H]2CNC[C@@H]2C1)[C@@H]1Cc2ncnnc21:

- 1: O1-S2-C4-C5 -69°; O1-S2-C13-C14 -81°; S2 on C4 equatorial; C8 on C7 axial; C10 on C11 equatorial, 0.00
- 2: O1-S2-C4-C5 67°; O1-S2-C13-C14 -89°; S2 on C4 equatorial; C8 on C7 axial; C10 on C11 equatorial, 0.51
- 3: O1-S2-C4-C5 -176°; O1-S2-C13-C14 -64°; S2 on C4 equatorial; C8 on C7 axial; C10 on C11 equatorial, 5.35
- 4: O1-S2-C4-C5 -71°; O1-S2-C13-C14 41°, 6.31
- 5: O1-S2-C4-C5 -67°; O1-S2-C13-C14 45°, 8.11

C#C[C@@H]1CC[C@@H](F)[C@@H](C(=O)Nc2cncc(OC)n2)C1:

- 1: C6-C8-C9-O10 -142°; C8-C9-N11-C12 177°; C9-N11-C12-C13 4°; C15-C16-O17-C18 -180°; C2 on C3 axial; F7 on C6 axial; C9 on C8 equatorial, 0.00
- 2: C6-C8-C9-O10 -150°; C8-C9-N11-C12 -180°; C9-N11-C12-C13 -1°; C15-C16-O17-C18 180°; C2 on C3 axial; F7 on C6 axial; C9 on C8 equatorial, 0.08
- 3: C6-C8-C9-O10 137°; C8-C9-N11-C12 -178°; C9-N11-C12-C13 4°; C15-C16-O17-C18 -179°; C2 on C3 equatorial; F7 on C6 equatorial; C9 on C8 axial, 1.06
- 4: C6-C8-C9-O10 -57°; C8-C9-N11-C12 -180°; C9-N11-C12-C13 0°; C15-C16-O17-C18 180°; C2 on C3 axial; F7 on C6 axial; C9 on C8 equatorial, 3.05

C#C[C@@H]1CC[C@@H](F)[C@H](C(=O)Nc2cncc(OC)n2)C1:

- 1: C6-C8-C9-O10 -71°; C8-C9-N11-C12 -178°; C9-N11-C12-C13 -5°; C15-C16-O17-C18 180°; C2 on C3 equatorial; F7 on C6 equatorial; C9 on C8 equatorial, 0.00
- 2: C6-C8-C9-O10 -103°; C8-C9-N11-C12 -177°; C9-N11-C12-C13 -8°; C15-C16-O17-C18 180°; C2 on C3 equatorial; F7 on C6 equatorial; C9 on C8 equatorial, 0.03
- 3: C6-C8-C9-O10 -121°; C8-C9-N11-C12 -179°; C9-N11-C12-C13 -1°; C15-C16-O17-C18 -179°, 18.62
- 4: C6-C8-C9-O10 -28°; C8-C9-N11-C12 174°; C9-N11-C12-C13 4°; C15-C16-O17-C18 -180°, 22.66
- 5: C6-C8-C9-O10 -54°; C8-C9-N11-C12 179°; C9-N11-C12-C13 -2°; C15-C16-O17-C18 180°, 22.67
*/
- Repeat x 10 each leg, keeping neutral spine and pelvis level
Prefer a video? Try the exercise here.
Book Openings
- Lay on your side, head on a pillow and knees bent to chest
- Start with arms in front of the body
- Lift the top arm to the ceiling and continue to open the arm, taking the head and chest with you into a twisted position
- Return the arm back
- Repeat x 10 and turn over for the other side
Prefer a video? Try the exercise here.
Darlene: My top go-to exercises for all of my fabulous mamas are bridge, modified side plank, and walking. These three, done consistently, build strength in the areas we need to build up after birth - and create a great foundation to move onto weights, resistance and cardio training.
Corinne: There are many fantastic postures, and while I will try to only suggest three, it’s hard to explain without the inner workings of them! I’ll give it a go!
1. Find and maintain spinal and whole body alignment
- First, avoid doing movements that cause any pain or that bring you out of alignment.
- Maintain neutral curves of your spine, creating spacious vertical length by gently reaching your crown and tail away from each other in all postures and movements (and in all positions relative to gravity).
- Look at your whole body alignment in mountain pose: Stand with your feet hip joint width apart and evenly distribute your weight throughout your legs/feet. Yield and push into the earth and feel the rebound rise up offering a buoyant rise through the arches of your feet and your pelvic floor. Keep your pelvic floor hovered directly over the earth (not tilting or tucking your pelvis – trying not to collapse into one pelvic half!), throat/neck floating right above your diaphragm and head sweetly rising on top. Keep this and from mountain pose try stepping back into warrior 1 or 2 (on each side) without losing all this good alignment.
2. Tone Your Abdomen
- First check to see how big of a diastasis you may have in your rectus abdominus by checking for both the amount of fingers that fit across in the linea alba space and how deep in your fingers go.
- Support your healing by trying this: Recline on your back with knees bent and press your feet firmly into the earth. Direct your breath into the side and back of your lungs instead of breathing mainly in your front lungs and doing belly breathing. Maintain awareness of breath around the navel and an engaged or wrapping in of the belly.
- Interlace your hands behind your neck and head. Inhale into your side and back lungs, exhale, and then curl up sweetly yet firmly and not too high, wrapping your outer abdomen (or transverse muscles) around to the belly button. Then use the inhale and uncurl. Do this 5-10 times.
- Add-ins: use your hands to bring your rectus abdominis together when you curl up. Place a block or soft ball between your thighs and pulse in and up and lift and engage your pelvic floor the whole time or specifically when you curl up with the exhale.
- There are many more supine practices I love for abdominal toning and I also love the ones we do on hands and knees, in lunges and even standing postures. And then of course, we can introduce breathing exercises, specifically designed to help fire up the core.
3. Tone Your Pelvic Floor
- Toning your pelvic floor starts with keeping your pelvis neutral and not allowing your pelvis to anteriorly or posteriorly rotate.
- Apply that to lunges, warriors and squats with full engagement to the root lock (or what feels like a lifting of the pelvic floor). Using your adductors by currenting or drawing them in and up will greatly support your pelvic floor.
- Learn to soften where you may be tight and try to do practices that tone the various quadrants of your pelvic floor. For example, you might try Ashvini Mudra (horse seal) while sitting in a supported squat. To do this, sit on blocks for a supported squat and inhale deeply into your side and back lungs, retain your breath and then squeeze and release your kegel/perineal muscles 1-30 times, then exhale and release. Take some recovery breaths and try one or two more rounds.
What exercises or poses are contraindicated (or not suggested) while postpartum and/or breastfeeding?
Chloe: If you do have a diastasis (you can get this professionally assessed by a women’s health physical therapist) then exercises to avoid are planks, crunches and roll downs. As you rebuild your strength, it’s best to avoid any high impact exercises like running, jumping or skipping until the pelvic floor is strong enough to handle that much force. This can take anywhere from 2 months to a year and is different for everyone. If you are breastfeeding, it may not feel comfortable to perform exercises lying on the front of your body, so avoid them!
Darlene: Exercises that create pressure on your belly, such as crunches, sit-ups, and planks, should be avoided for at least the first six weeks or until after your postnatal checkup. Check in with your healthcare provider regarding abdominal exercises. The reason for this is because of a common condition called diastasis recti that some people develop after pregnancy. It is not dangerous, but it can worsen with certain postpartum abdominal exercises. As the uterus grows, the two vertical abdominal muscles that run down your core are stretched apart, and the distance between them increases. Some people have a bulge in the middle of the abdomen between these muscles. Diastasis recti can also cause low back pain.
Moderate exercise isn't thought to affect breast milk volume or composition, or your baby's growth. Some research suggests that high-intensity exercise might cause lactic acid to accumulate in breast milk and produce a sour taste a baby might not like, but this is likely rare. If vigorous exercise is a priority during the first few months of breastfeeding, consider feeding your baby before your workout or pumping before your workout and feeding your baby the pumped breast milk afterward. Alternatively, exercise first and then take a shower, and after a half-hour or an hour, offer breast milk.
Corinne: Belly down backbends can be super uncomfortable or even painful while breastfeeding, especially in the first six months. Instead, try belly down backbends like sphinx, cobra or upward facing dog so that you get the benefits of a belly down backbend without the pressure on your breasts.
Chloe de Winter is a physiotherapist, master Pilates instructor and founder of online Pilates studio Go Chlo Pilates. You can try her on-demand platform for two weeks for free at www.gochlopilates.com and check her out on Instagram @gochlo_pilates
Darlene Bellarmino is a NASM and AFAA certified personal trainer and group fitness trainer. She has experience working with clients of all ages and fitness levels, always considering a client's personal goals and fitness experience. Darlene is experienced in instructing high intensity group workouts, one-on-one individualized sessions, and body specific workouts including boxing, TRX and HIIT. Darlene is also the founder ofGirl Up, THE fitness app for women and RISE Training LLC. Darlene is located in Bergen County, NJ where she has daily in-person and Zoom group fitness classes. She is also available for in-home and virtual training sessions. Visit www.risefitnesstraining for more information or follow her on Instagram at @risetraining.fit
Corinne Andrews is the founder of Birthing Mama and the owner/director of Yoga Center Amherst. She is the mama of two awesome people, and teaches weekly yoga classes and teacher training locally and online. She is also the author of Birthing Mama, your companion for a holistic pregnancy journey. You can find her on Instagram @birthing_mama or on Facebook @yogacenteramherst and @supportingbirthingmamas. She is also currently offering online yoga classes at Yoga Center Amherst and on the Birthing Mama website.